Carbon farming is the new gold rush—or at least it has the potential to become one with an amazing opportunity to disrupt and transform the stagnant debate over climate change and agriculture.
This is a remarkable prospect. As farmers, we must stake our claim.
It is important to remember a basic fact of biology: plants remove carbon from the air, turning it into plant material or storing it in the soil. A fellow Global Farmer Network member and Brazilian farmer Andre Dobashi has called this process “carbon kidnapping” – using carbon-smart practices on their farm that make the soil healthier by increasing organic matter and the soil’s productivity.
Farmers are, in fact, an important part of the solution to climate change. What is needed is to recognise and reward the good work they are already doing and harness their determination and creativity to do even better.
That is why the metaphor of a gold rush is fitting. When people learned about the discovery of gold in California in 1848, hundreds of thousands flocked to the west coast of North America, hoping to strike it rich and make their fortunes. Many of the so-called “49ers” went bust, but others enjoyed a financial boom—and their combined migration began to build what is now the largest state in the United States.
We have an opportunity today to generate our own gold rush in carbon farming.
Evaluating opportunities on-farm
As a progressive farmer in Scotland who raises dairy cows and pigs, I have been thinking for a long time about agriculture, climate change and my carbon footprint. More than a decade ago, I began to map the soil on my farm to gain a better understanding of what it holds. For the last five years, I’ve tried to calculate my own carbon emissions.
The data has allowed me to perform a simple sum. As I determine how much carbon my farm emits into the atmosphere as well as how much it removes through the biology of carbon recycling, I can create a carbon balance sheet.
## Tautomeric equilibria (computed, isolated molecules, 298.15 K, ±0.4 kcal/mol)

tautomer A: tautomer B; ΔH (A to B) (kcal/mol); ΔG (A to B) (kcal/mol)
C=CCOC=CC(=N)O: C=CCOC=CC(N)=O; -11.1; -11.8
N=c1cc(O)cco1: Nc1cc(=O)cco1; -8.3; -8.4
N=C1CC(=O)C=CO1: Nc1cc(=O)cco1; -6.3; -6.1


# Computed enthalpies of isomers (gas phase, 298.15 K)

## C8H14OSi (±0.2 kcal/mol)

isomer: enthalpy above the lowest of these (kcal/mol)
C#CC/C(O)=C\[Si](C)(C)C: 1.4
C#CC/C(O)=C/[Si](C)(C)C: 0.0

## C10H16F4N4O3S2 (±0.3 kcal/mol)

CN1CC[C@](NO)([C@H](F)[C@@]2(C(F)(F)F)CNCS2)S[C@H]1[N+](=O)[O-]: 6.4
CN1CC[C@](NO)([C@H](F)[C@]2(C(F)(F)F)CNCS2)S[C@@H]1[N+](=O)[O-]: 2.5
CN1CC[C@](NO)([C@H](F)[C@@]2(C(F)(F)F)CNCS2)S[C@@H]1[N+](=O)[O-]: 1.9
CN1CC[C@](NO)([C@H](F)[C@]2(C(F)(F)F)CNCS2)S[C@H]1[N+](=O)[O-]: 0.0

## C6H14O2S (±0.19 kcal/mol)

CC[C@H](O)[C@@H](O)CSC: 0.4
CC[C@H](O)[C@H](O)CSC: 0.0

## C13H13N5O (±0.8 kcal/mol)

C#CN(c1cc2c(OC)cnnc2cc1N)[C@H]1CN1: 11.9
NC#CO[C@H](Cc1c[nH]nn1)/N=C/c1ccccc1: 0.0
The difficulty is that few are doing this in a formalised way and through an agreed global regulatory framework. Nations face domestic and international obligations to improve the climate by cutting carbon emissions. Meanwhile, the supply chain pressures farmers to provide the beneficial service of carbon sequestration without additional cost.
A new way to involve farmers in carbon markets
Imagine something new: a credit system in which farmers earn financial credits for removing carbon from the atmosphere. It already exists in a primitive form, through voluntary markets. Yet, this is inadequate in its current form because there are no internationally and uniformly agreed-to rules.
What if industries that emit large amounts of carbon had to purchase credits from farmers who successfully store it in the soil? Airlines, for example, could become patrons of agriculture, buying a service from farmers who currently have no way to sell it.
If farmers can see and experience a financial incentive in carbon farming that supports the practices and measurement strategies they have put in place, many more will begin working with imagination and diligence to become excellent carbon farmers. They will embrace new methods and technologies, including no-till, better seeds, biostimulants, genetic gain and more. Best of all, the incentives of carbon agriculture will inspire farmers to unleash their creativity. They will look for innovative ways to capture carbon— and come up with innovative, new ideas in the future.
Constructing a system that allows farmers to pursue their own interest will involve huge challenges. Maybe it even verges on wishful thinking because it will require a serious and scientific commitment to accurate carbon auditing as well as the adoption of regulations that treat everyone fairly.
Once established, though, we could let powerful forces work for the good of agriculture and the environment. We would enjoy a massive effort by farmers to ensure their prosperity by sticking carbon into the ground for the benefit of everyone.
We would have our new gold rush.
This opinion piece was initially published on Global Farmer Network and has been revised to suit Farming First’s editorial guidelines.